[To do]
Copy the lines further on from the one with "### GdAuSn" on.

[Input]
/*
Relaxed crystal structures (calculated, ±1.2 kcal/mol per atom)

### Gd4Au2O9
Space group Pbcn (No. 60), 60 atoms in the conventional cell
Cell: a = 11.718 Å, b = 5.921 Å, c = 11.705 Å
Gd ×8 at 0.0105 0.7413 0.9094; neighbours 7 O at 2.28–2.48 Å
Gd ×8 at 0.6585 0.8009 0.7635; neighbours 7 O at 2.28–2.52 Å
Au ×8 at 0.2715 0.5817 0.9895; neighbours 4 O at 1.97–2.03 Å
O ×8 at 0.6625 0.4370 0.8503; neighbours 1 Au at 2.03 Å, 3 Gd at 2.38–2.47 Å
O ×8 at 0.8033 0.6284 0.6593; neighbours 1 Au at 1.97 Å, 3 Gd at 2.33–2.42 Å
O ×8 at 0.3858 0.9357 0.5544; neighbours 1 Au at 2.00 Å, 3 Gd at 2.33–2.36 Å
O ×8 at 0.5758 0.6144 0.5887; neighbours 1 Au at 2.02 Å, 3 Gd at 2.34–2.52 Å
O ×4 at 0.5000 0.9782 0.2500; neighbours 4 Gd at 2.28 Å
Volume 203.0 Å³ per formula unit, formation energy -924 kcal/mol

---

### GdAu2Si2
Space group I4/mmm (No. 139), 10 atoms in the conventional cell
Cell: a = 4.229 Å, c = 10.116 Å
Gd ×2 at 0.5000 0.5000 0.5000; neighbours 8 Si at 3.20 Å, 8 Au at 3.30 Å, 4 Gd at 4.23 Å
Si ×4 at 0.0000 0.0000 0.6132; neighbours 1 Si at 2.29 Å, 4 Au at 2.53 Å, 4 Gd at 3.20 Å
Au ×4 at 0.5000 0.0000 0.7500; neighbours 4 Si at 2.53 Å, 4 Au at 2.99 Å, 4 Gd at 3.30 Å
Volume 90.5 Å³ per formula unit, formation energy -66 kcal/mol
Same arrangement of atoms: EuAg2Ge2, LaAg2Ge2, NdZn2Ga2, NpPd2Ge2

---

### GdAuSn
Space group F-43m (No. 216), 12 atoms in the conventional cell
Cell: a = 6.669 Å
Gd ×4 at 0.2500 0.7500 0.2500; neighbours 4 Au at 2.89 Å, 6 Sn at 3.33 Å, 12 Gd at 4.72 Å
Sn ×4 at 0.2500 0.7500 0.7500; neighbours 4 Au at 2.89 Å, 6 Gd at 3.33 Å
Au ×4 at 0.5000 0.5000 0.5000; neighbours 4 Gd at 2.89 Å, 4 Sn at 2.89 Å
Volume 74.2 Å³ per formula unit, formation energy -63 kcal/mol
Same arrangement of atoms: TbNiSb, YPdSb, TaCoSb, TbAuPb

---

### Gd2Au2Sn
Space group P4/mbm (No. 127), 10 atoms in the conventional cell
Cell: a = 7.763 Å, c = 3.862 Å
Gd ×4 at 0.6716 0.1716 0.5000; neighbours 6 Au at 2.94–3.04 Å, 4 Sn at 3.46 Å, 7 Gd at 3.77–4.07 Å
Sn ×2 at 0.5000 0.5000 0.0000; neighbours 4 Au at 3.06 Å, 8 Gd at 3.46 Å
Au ×4 at 0.1270 0.6270 0.0000; neighbours 1 Au at 2.79 Å, 6 Gd at 2.94–3.04 Å, 2 Sn at 3.06 Å
Volume 116.4 Å³ per formula unit, formation energy -98 kcal/mol
Same arrangement of atoms: Gd2Pd2Cd, Ce2Au2In, Y2Ni2In, Pr2Ni2Cd
*/

[Result]
### GdAuSn
Space group F-43m (No. 216), 12 atoms in the conventional cell
Cell: a = 6.669 Å
Gd ×4 at 0.2500 0.7500 0.2500; neighbours 4 Au at 2.89 Å, 6 Sn at 3.33 Å, 12 Gd at 4.72 Å
Sn ×4 at 0.2500 0.7500 0.7500; neighbours 4 Au at 2.89 Å, 6 Gd at 3.33 Å
Au ×4 at 0.5000 0.5000 0.5000; neighbours 4 Gd at 2.89 Å, 4 Sn at 2.89 Å
Volume 74.2 Å³ per formula unit, formation energy -63 kcal/mol
Same arrangement of atoms: TbNiSb, YPdSb, TaCoSb, TbAuPb

---

### Gd2Au2Sn
Space group P4/mbm (No. 127), 10 atoms in the conventional cell
Cell: a = 7.763 Å, c = 3.862 Å
Gd ×4 at 0.6716 0.1716 0.5000; neighbours 6 Au at 2.94–3.04 Å, 4 Sn at 3.46 Å, 7 Gd at 3.77–4.07 Å
Sn ×2 at 0.5000 0.5000 0.0000; neighbours 4 Au at 3.06 Å, 8 Gd at 3.46 Å
Au ×4 at 0.1270 0.6270 0.0000; neighbours 1 Au at 2.79 Å, 6 Gd at 2.94–3.04 Å, 2 Sn at 3.06 Å
Volume 116.4 Å³ per formula unit, formation energy -98 kcal/mol
Same arrangement of atoms: Gd2Pd2Cd, Ce2Au2In, Y2Ni2In, Pr2Ni2Cd